Tautomeric equilibria (computed, gas phase, 298.15 K, ±1.7 to 4 kJ/mol):

tautomer A: tautomer B | ΔH (A to B) (kJ/mol) | ΔG (A to B) (kJ/mol) | B at equilibrium (%)
CC(=O)OC(CC=C(O)O)Oc1ccccc1: CC(=O)OC(CCC(=O)O)Oc1ccccc1 | -98 | -102 | >99
C=C(O)OC(CC=C(O)O)Oc1ccccc1: CC(=O)OC(CCC(=O)O)Oc1ccccc1 | -206 | -212 | >99
C=C(O)OC(CCC(=O)O)Oc1ccccc1: CC(=O)OC(CCC(=O)O)Oc1ccccc1 | -116 | -118 | >99
CCc1ccc(C(=N)O)nc1: CCc1ccc(C(N)=O)nc1 | -48 | -51 | >99
CC=c1ccc(=C(N)O)nc1: CCc1ccc(C(N)=O)nc1 | -149 | -149 | >99
CC=C1C=CC(C(=N)O)N=C1: CCc1ccc(C(N)=O)nc1 | -173 | -174 | >99
CC=C1C=CC(C(N)=O)N=C1: CCc1ccc(C(N)=O)nc1 | -118 | -118 | >99
CC(C)(C)C1CC(S(C)(=O)=O)CC=C1O: CC(C)(C)C1CC(S(C)(=O)=O)CCC1=O | -42 | -42 | >99
CC(C)(C)C1=C(O)CCC(S(C)(=O)=O)C1: CC(C)(C)C1CC(S(C)(=O)=O)CCC1=O | -44 | -43 | >99
C=C1NC=C(OCC)S1: CCOc1cnc(C)s1 | -99 | -101 | >99
C=c1ccc(=CO)cc1: Cc1ccc(C=O)cc1 | -120 | -123 | >99
C=C1C=CC(C=O)C=C1: Cc1ccc(C=O)cc1 | -135 | -136 | >99
C#CCCC(O)=C(O)c1ccccc1: C#CCCC(=O)C(O)c1ccccc1 | -32 | -33 | >99
C#CCCC(O)C(=O)c1ccccc1: C#CCCC(=O)C(O)c1ccccc1 | 10 | 6 | 7
C#CCC=C(O)C(O)c1ccccc1: C#CCCC(=O)C(O)c1ccccc1 | -53 | -54 | >99
COC(O)=C1CCCC(N)N1: COC(=O)C1CCCC(N)N1 | -97 | -96 | >99
ON=C(S)C1=C2C(Sc3nnon3)=CNN=C2CCCC1: ON=C(S)C1CCCCc2nncc(Sc3nnon3)c21 | -43 | -42 | >99
O=NC(S)C1CCCCc2nncc(Sc3nnon3)c21: ON=C(S)C1CCCCc2nncc(Sc3nnon3)c21 | -91 | -89 | >99
ONC(=S)C1CCCC=C2NN=CC(Sc3nnon3)=C21: ON=C(S)C1CCCCc2nncc(Sc3nnon3)c21 | -61 | -62 | >99
ONC(=S)C1=C2C(Sc3nnon3)=CNN=C2CCCC1: ON=C(S)C1CCCCc2nncc(Sc3nnon3)c21 | -39 | -39 | >99


# Bond dissociation enthalpy by substituent, computed (gas phase, 298.15 K, machine-learned potential, ±2 kJ/mol)

substituent: molecule | product | bond dissociation enthalpy (kJ/mol)
ethynyl: C#Cc1cc2ccc(C3CC3)cc2o1 | C#Cc1[c]c2ccc(C3CC3)cc2o1 + [H] | 504
methoxycarbonyl: COC(=O)c1cc2ccc(C3CC3)cc2o1 | COC(=O)c1[c]c2ccc(C3CC3)cc2o1 + [H] | 505
amino: Nc1cc2ccc(C3CC3)cc2o1 | Nc1[c]c2ccc(C3CC3)cc2o1 + [H] | 505
cyano: N#Cc1cc2ccc(C3CC3)cc2o1 | N#Cc1[c]c2ccc(C3CC3)cc2o1 + [H] | 506
acetyl: CC(=O)c1cc2ccc(C3CC3)cc2o1 | CC(=O)c1[c]c2ccc(C3CC3)cc2o1 + [H] | 506
carbamoyl: NC(=O)c1cc2ccc(C3CC3)cc2o1 | NC(=O)c1[c]c2ccc(C3CC3)cc2o1 + [H] | 508
acetamido: CC(=O)Nc1cc2ccc(C3CC3)cc2o1 | CC(=O)Nc1[c]c2ccc(C3CC3)cc2o1 + [H] | 509
methylsulfonyl: CS(=O)(=O)c1cc2ccc(C3CC3)cc2o1 | CS(=O)(=O)c1[c]c2ccc(C3CC3)cc2o1 + [H] | 509

Copy the lines before this exactly.

Tautomeric equilibria (computed, gas phase, 298.15 K, ±1.7 to 4 kJ/mol):

tautomer A: tautomer B | ΔH (A to B) (kJ/mol) | ΔG (A to B) (kJ/mol) | B at equilibrium (%)
CC(=O)OC(CC=C(O)O)Oc1ccccc1: CC(=O)OC(CCC(=O)O)Oc1ccccc1 | -98 | -102 | >99
C=C(O)OC(CC=C(O)O)Oc1ccccc1: CC(=O)OC(CCC(=O)O)Oc1ccccc1 | -206 | -212 | >99
C=C(O)OC(CCC(=O)O)Oc1ccccc1: CC(=O)OC(CCC(=O)O)Oc1ccccc1 | -116 | -118 | >99
CCc1ccc(C(=N)O)nc1: CCc1ccc(C(N)=O)nc1 | -48 | -51 | >99
CC=c1ccc(=C(N)O)nc1: CCc1ccc(C(N)=O)nc1 | -149 | -149 | >99
CC=C1C=CC(C(=N)O)N=C1: CCc1ccc(C(N)=O)nc1 | -173 | -174 | >99
CC=C1C=CC(C(N)=O)N=C1: CCc1ccc(C(N)=O)nc1 | -118 | -118 | >99
CC(C)(C)C1CC(S(C)(=O)=O)CC=C1O: CC(C)(C)C1CC(S(C)(=O)=O)CCC1=O | -42 | -42 | >99
CC(C)(C)C1=C(O)CCC(S(C)(=O)=O)C1: CC(C)(C)C1CC(S(C)(=O)=O)CCC1=O | -44 | -43 | >99
C=C1NC=C(OCC)S1: CCOc1cnc(C)s1 | -99 | -101 | >99
C=c1ccc(=CO)cc1: Cc1ccc(C=O)cc1 | -120 | -123 | >99
C=C1C=CC(C=O)C=C1: Cc1ccc(C=O)cc1 | -135 | -136 | >99
C#CCCC(O)=C(O)c1ccccc1: C#CCCC(=O)C(O)c1ccccc1 | -32 | -33 | >99
C#CCCC(O)C(=O)c1ccccc1: C#CCCC(=O)C(O)c1ccccc1 | 10 | 6 | 7
C#CCC=C(O)C(O)c1ccccc1: C#CCCC(=O)C(O)c1ccccc1 | -53 | -54 | >99
COC(O)=C1CCCC(N)N1: COC(=O)C1CCCC(N)N1 | -97 | -96 | >99
ON=C(S)C1=C2C(Sc3nnon3)=CNN=C2CCCC1: ON=C(S)C1CCCCc2nncc(Sc3nnon3)c21 | -43 | -42 | >99
O=NC(S)C1CCCCc2nncc(Sc3nnon3)c21: ON=C(S)C1CCCCc2nncc(Sc3nnon3)c21 | -91 | -89 | >99
ONC(=S)C1CCCC=C2NN=CC(Sc3nnon3)=C21: ON=C(S)C1CCCCc2nncc(Sc3nnon3)c21 | -61 | -62 | >99
ONC(=S)C1=C2C(Sc3nnon3)=CNN=C2CCCC1: ON=C(S)C1CCCCc2nncc(Sc3nnon3)c21 | -39 | -39 | >99


# Bond dissociation enthalpy by substituent, computed (gas phase, 298.15 K, machine-learned potential, ±2 kJ/mol)

substituent: molecule | product | bond dissociation enthalpy (kJ/mol)
ethynyl: C#Cc1cc2ccc(C3CC3)cc2o1 | C#Cc1[c]c2ccc(C3CC3)cc2o1 + [H] | 504
methoxycarbonyl: COC(=O)c1cc2ccc(C3CC3)cc2o1 | COC(=O)c1[c]c2ccc(C3CC3)cc2o1 + [H] | 505
amino: Nc1cc2ccc(C3CC3)cc2o1 | Nc1[c]c2ccc(C3CC3)cc2o1 + [H] | 505
cyano: N#Cc1cc2ccc(C3CC3)cc2o1 | N#Cc1[c]c2ccc(C3CC3)cc2o1 + [H] | 506
acetyl: CC(=O)c1cc2ccc(C3CC3)cc2o1 | CC(=O)c1[c]c2ccc(C3CC3)cc2o1 + [H] | 506
carbamoyl: NC(=O)c1cc2ccc(C3CC3)cc2o1 | NC(=O)c1[c]c2ccc(C3CC3)cc2o1 + [H] | 508
acetamido: CC(=O)Nc1cc2ccc(C3CC3)cc2o1 | CC(=O)Nc1[c]c2ccc(C3CC3)cc2o1 + [H] | 509
methylsulfonyl: CS(=O)(=O)c1cc2ccc(C3CC3)cc2o1 | CS(=O)(=O)c1[c]c2ccc(C3CC3)cc2o1 + [H] | 509

Regulations and standards / Imagine Education
Policy / TheWelfare and care of Under 18 year old Students Before and After School who have been dropped off at Campus prior to 8.15am and not collected by 3.30pm.
Procedure / Imagine Education and Australian Student Accommodation (Homestay Company) issue any Under 18 year old Parent/Homestay Parent a copy of the Drop-Off / Pick-Up Regulations and charges information letter. This letter states the approved Drop-Off and required Pick-Up times plus charges and arrangements if outside these times.
Before School Welfare and Care-
  • Under 18 year old student is dropped off at the Campus prior to 8.15am
  • If Parent/HS Parent is there, they are to be advised that drop off is from 8.15am. They will be advised that they need to remain and supervise the student until 8.15am. This is done by the AM or GM, whomever sights the drop-off.
  • If the Parent/HS Parent has left the child, then the child is to be supervised by the AM/GM(or designated person) on Campus until 8.15am.
  • The child’s name and HS Parent name is obtained from the child by the AM/GM.
  • The Homestay Company is contacted by the GM and requested they contact the HS Parent and remind them of the allowable drop-off time and the $20 charge if they are dropped off prior to 8.15am again. (the reason for the HS Company to be notified is that the HS family may be identified at this time as not being suitable to house Under 18’s due to work commitments and the child may need to be relocated to a more suitable family)
  • If the early Drop-Off occurs again for the same child, then the HS Parent is invoiced by SPO or AO1 and charged $20 which needs to be paid on the spot.
After School Welfare and Care-
  • Under 18 year old student is not collected at the Campus by 3.30 pm.
  • AO3 brings child to the AO1 to be seated at back desk inside the secure Reception Area and also AO3 reports the non collection to GM or AM at 3.30pm (whichever manager is onsite).
  • AO1 supervises child by setting up activity (eg. Colouring in at back desk inside secure Reception Area)
  • If AO1 cannot supervise or needs to step away from Reception Area for a brief time, then the child is to be taken to (in this order) SSO5 or AM or GM to supervise for that brief time. The child is to be supervised at all times!
  • AO1 phones Parent/HS Parent and advises that the child has not been collected by 3.30pm which is the required time.
  • AO1listens to the reason for the intended late pick-up.
  • If this is the first occurrence OR the reason appears compassionate or compelling (family/medical/road accident etc) then the Late fee is not to be charged. They are to be advised that the Late fee has been waived in this instance for them.
  • If the Late Pick-up occurs again, then the HS Parent is invoiced by SPO or AO1 and charged the fee which needs to be paid on the spot.
  • The Homestay Company is contacted by the GM and requested they contact the HS Parent and remind them of the required Pick-up time and the charges that apply if they are not collected prior to 3.30pm again.
(the reason for the HS Company to be notified is that the HS family may be identified at this time as not being suitable to house Under 18’s due to work commitments and the child may need to be relocated to a more suitable family)
  • The Late Fee for Late Pick-up is
$20 for first ½ hour or part there of (3.30pm-4.00pm)
and $10 for each ½ hour or part there of after (4pm-4.30pm / 4.30pm-5pm)
  • Our College closes at 5pm. If a Staff Member is required to stay back after 5pm, then additional fees will be applied to the HS Parent.

Supporting documentation / Drop-Off / Pick-Up Regulations and charges information letter
Key / AM-Administration Manager
GM-General Manager
HS Parent-Homestay Parent
SPO-Student Payments Officer
AO1-Administration Officer 1
AO3-Administration Officer 3
SSO5-Student Services Officer 5
Reviewed / Annually
Version / Version 1.1(25/08/16)

J:\Documents\Editable Policies and Procedures\Student\Before and After School Care Policy and Procedure.docx